== Task ==
Write out the line further down that has "2.80–3.10".

== Data ==
=====
Crystal structure (computed, ±5 kJ/mol per atom)

TbBi3
Space group I4/mmm (No. 139), 8 atoms in the conventional cell
Cell: a = 4.584 Å, c = 10.966 Å
Tb ×2 at 0.5000 0.5000 0.5000; neighbours 12 Bi at 3.24–3.57 Å, 4 Tb at 4.58 Å
Bi ×4 at 0.5000 0.0000 0.7500; neighbours 8 Bi at 3.24–3.57 Å, 4 Tb at 3.57 Å
Bi ×2 at 0.0000 0.0000 0.5000; neighbours 4 Tb at 3.24 Å, 8 Bi at 3.57 Å
Volume 115.2 Å³ per formula unit, formation energy -185 kJ/mol


Crystal structures (computed, ±0.05 eV per atom)

Mg6CuSnO8
Space group P4/mmm (No. 123), 16 atoms in the conventional cell
Cell: a = 4.308 Å, c = 8.790 Å
Mg ×1; neighbours 6 O at 2.15–2.20 Å
Mg ×1; neighbours 6 O at 2.15–2.19 Å
Mg ×4; neighbours 6 O at 2.01–2.38 Å
Cu ×1; neighbours 6 O at 2.15–2.25 Å
Sn ×1; neighbours 6 O at 2.15 Å
O ×2; neighbours 1 Sn at 2.15 Å, 4 Mg at 2.17 Å, 1 Cu at 2.25 Å
O ×2; neighbours 6 Mg at 2.16–2.20 Å
O ×2; neighbours 4 Mg at 2.01–2.15 Å, 2 Cu at 2.15 Å
O ×2; neighbours 2 Sn at 2.15 Å, 4 Mg at 2.15–2.38 Å
Volume 163.1 Å³ per formula unit, formation energy -39.09 eV per formula unit
Same arrangement of atoms: SrMg6FeO8, LiMg6MnO8, Mg6NbVO8, LiMg6GaO8

BaMnN2
Space group Cmce (No. 64), 32 atoms in the conventional cell
Cell: a = 5.760 Å, b = 11.240 Å, c = 7.736 Å
Ba ×8; neighbours 10 N at 2.75–3.56 Å
Mn ×8; neighbours 4 N at 1.78–1.86 Å, 1 Mn at 2.40 Å
N ×8; neighbours 2 Mn at 1.84–1.86 Å, 4 Ba at 2.75–2.94 Å
N ×8; neighbours 2 Mn at 1.78 Å, 6 Ba at 2.89–3.56 Å
Volume 62.6 Å³ per formula unit, formation energy -2.56 eV per formula unit

Li2Cr3TiO8
Space group C2/m (No. 12), 28 atoms in the conventional cell
Cell: a = 9.979 Å, b = 5.845 Å, c = 5.807 Å, β = 124.92 °
Li ×4; neighbours 4 O at 1.92–1.98 Å
Ti ×2; neighbours 6 O at 1.94–1.96 Å
Cr ×4; neighbours 6 O at 1.97 Å
Cr ×2; neighbours 6 O at 1.90–1.94 Å
O ×4; neighbours 3 Cr at 1.90–1.98 Å, 1 Li at 1.98 Å
O ×8; neighbours 2 Cr at 1.94–1.98 Å, 1 Li at 1.96 Å, 1 Ti at 1.96 Å
O ×4; neighbours 1 Li at 1.92 Å, 1 Ti at 1.94 Å, 2 Cr at 1.97 Å
Volume 138.9 Å³ per formula unit, formation energy -35.16 eV per formula unit

CaCr2S4
Space group Imma (No. 74), 28 atoms in the conventional cell
Cell: a = 7.247 Å, b = 7.592 Å, c = 10.184 Å
Ca ×4; neighbours 6 S at 2.69–2.72 Å
Cr ×4; neighbours 4 S at 2.25–2.37 Å
Cr ×4; neighbours 6 S at 2.44–2.47 Å
S ×8; neighbours 3 Cr at 2.37–2.47 Å, 1 Ca at 2.72 Å
S ×8; neighbours 2 Cr at 2.25–2.44 Å, 2 Ca at 2.69 Å
Volume 140.1 Å³ per formula unit, formation energy -7.35 eV per formula unit

MgCu4La2O8
Space group I-4 (No. 82), 30 atoms in the conventional cell
Cell: a = 5.754 Å, c = 11.743 Å
La ×2; neighbours 8 O at 2.55–2.64 Å
La ×2; neighbours 8 O at 2.52–2.59 Å
Mg ×2; neighbours 4 O at 2.00 Å
Cu ×8; neighbours 3 O at 1.84–1.91 Å
O ×8; neighbours 1 Cu at 1.84 Å, 1 Mg at 2.00 Å, 2 La at 2.55–2.59 Å
O ×8; neighbours 2 Cu at 1.85–1.91 Å, 2 La at 2.52–2.64 Å
Volume 194.4 Å³ per formula unit, formation energy -27.82 eV per formula unit

Li2AuBi
Space group Fm-3m (No. 225), 16 atoms in the conventional cell
Cell: a = 6.539 Å
Li ×8; neighbours 4 Au at 2.83 Å, 4 Bi at 2.83 Å
Bi ×4; neighbours 8 Li at 2.83 Å, 6 Au at 3.27 Å
Au ×4; neighbours 8 Li at 2.83 Å, 6 Bi at 3.27 Å
Volume 69.9 Å³ per formula unit, formation energy -1.58 eV per formula unit
Same arrangement of atoms: MgTbHg2, CeHoZn2, YErTl2, CeYIn2

Tl2NiH8P4O16
Space group P-1 (No. 2), 31 atoms in the conventional cell
Cell: a = 6.922 Å, b = 7.295 Å, c = 7.609 Å, α = 81.28 °, β = 71.44 °, γ = 84.99 °
Tl ×2; neighbours 6 O at 2.80–3.10 Å
=====

== Answer ==
Tl ×2; neighbours 6 O at 2.80–3.10 Å